**Data**
=====
## Mixtures of solids and their lowest-energy products at 0 K (calculated, machine-learned potential)

2 Mg3N2 + 4 Ta3N5 = 3 N2 + 6 MgTa2N3
Formation energies (kJ/mol): Mg3N2 −438; Ta3N5 −812; N2 0; MgTa2N3 −767.
ΔE = 3×(0) + 6×(−767) − 2×(−438) − 4×(−812) = −478 ± 300 kJ/mol

CrN + GdN: no products of lower energy found

3 PdS2 + 6 Fe = FePd3 + 4 FeS + FeS2
Formation energies (kJ/mol): PdS2 −94.3; Fe 0.0; FePd3 −63.9; FeS −89.7; FeS2 −167.9.
ΔE = 1×(−63.9) + 4×(−89.7) + 1×(−167.9) − 3×(−94.3) − 6×(0.0) ≈ −308 ± 50 kJ/mol

---

Mg3N2 + Cr: no products of lower energy found

SnS2 + Ac2S3: no products of lower energy found

2 AgI + Ba = 2 Ag + BaI2
Formation energies (kJ/mol): AgI -62; Ba 0; Ag 0; BaI2 -610.
ΔE = 2×(0) + 1×(-610) − 2×(-62) − 1×(0) = -486 ± 10 kJ/mol

---

Mg3N2 + GdN: no products of lower energy found

GdBr3 + SbBr3: no products of lower energy found

CdSe + Np2Se5: no products of lower energy found

3 WCl4 + 4 Ce = 3 W + 4 CeCl3
Formation energies (kcal/mol): WCl4 -111.6; Ce 0.0; W 0.0; CeCl3 -253.0.
ΔE = 3×(0.0) + 4×(-253.0) − 3×(-111.6) − 4×(0.0) ≈ -677 ± 9 kcal/mol

12 Yb2Se3 + 5 Pt = Pt5Se4 + 8 Yb3Se4
Formation energies (kcal/mol): Yb2Se3 -214.85; Pt 0.00; Pt5Se4 -59.14; Yb3Se4 -317.64.
ΔE = 1×(-59.14) + 8×(-317.64) − 12×(-214.85) − 5×(0.00) ≈ -22 ± 40 kcal/mol

RbI + PbI2 = RbPbI3
Formation energies (kcal/mol): RbI -80; PbI2 -42; RbPbI3 -124.
ΔE = 1×(-124) − 1×(-80) − 1×(-42) = -2 ± 0.8 kcal/mol

CeBr3 + CdBr2: no products of lower energy found

LuBr3 + Sc: no products of lower energy found

---

## Solid-state reactions, energies at 0 K

2 Mg3N2 + 3 ZrF4 = 6 MgF2 + Zr3N4   -1269 ± 80 kJ/mol
3 Cs2O + Lu2Se3 = 3 Cs2Se + Lu2O3   -999 ± 40 kJ/mol
3 Li2S + 2 AlCl3 = 6 LiCl + Al2S3   -336 ± 40 kJ/mol
Al2Se3 + 2 YN = 2 AlN + Y2Se3   -436 ± 30 kJ/mol
3 CaBr2 + Y2O3 = 3 CaO + 2 YBr3   366 ± 20 kJ/mol
4 LaBr3 + 3 HfO2 = 2 La2O3 + 3 HfBr4   1197 ± 40 kJ/mol
3 LiI + LaN = Li3N + LaI3   247 ± 30 kJ/mol
2 Cs2Se + ZrTe2 = 2 Cs2Te + ZrSe2   -104 ± 30 kJ/mol
Na2S + CaBr2 = 2 NaBr + CaS   -142 ± 13 kJ/mol
3 BeTe + 2 YCl3 = 3 BeCl2 + Y2Te3   45 ± 40 kJ/mol

* * *

## Pr polymorphs (computed, ±0.6 kJ/mol)

A) P6_3/mmc, 33.9 Å³ per formula unit, energy above the lowest 1.8 kJ/mol; a = 3.643 Å, c = 5.900 Å
   Pr (0.667, 0.333, 0.750): 12 Pr at 3.62–3.64 Å
B) R-3m, 33.5 Å³ per formula unit, energy above the lowest 0.5 kJ/mol; a = 3.632 Å, c = 26.421 Å
   Pr (0.667, 0.333, 0.333): 12 Pr at 3.61–3.63 Å
   Pr (0.000, 0.000, 0.222): 12 Pr at 3.61–3.63 Å
C) Fm-3m, 33.4 Å³ per formula unit, energy above the lowest 1.0 kJ/mol; a = 5.113 Å
   Pr (0.000, 0.000, 0.000): 12 Pr at 3.62 Å
D) P6_3/mmc, 33.4 Å³ per formula unit, energy above the lowest 0.0 kJ/mol; a = 3.624 Å, c = 11.751 Å
   Pr (0.000, 0.000, 0.000): 12 Pr at 3.61–3.62 Å
   Pr (0.333, 0.667, 0.250): 12 Pr at 3.61–3.62 Å
E) C2/m, 33.4 Å³ per formula unit, energy above the lowest 1.0 kJ/mol; a = 6.263 Å, b = 3.616 Å, c = 6.261 Å, β = 109.5 °
   Pr (0.248, 0.500, 0.750): 12 Pr at 3.60–3.63 Å
F) I4/mmm, 33.5 Å³ per formula unit, energy above the lowest 8.0 kJ/mol; a = 4.257 Å, c = 3.699 Å
   Pr (0.000, 0.000, 0.000): 14 Pr at 3.53–4.26 Å

## Crystal structures (±0.05 eV per atom)

### Tb3Pr
Space group P6_3/mmc (No. 194), 8 atoms in the conventional cell
Cell: a = 7.192 Å, c = 5.738 Å
Tb ×6 at 0.3312 0.1656 0.7500; neighbours 8 Tb at 3.53–3.62 Å, 4 Pr at 3.55–3.60 Å
Pr ×2 at 0.6667 0.3333 0.2500; neighbours 12 Tb at 3.55–3.60 Å, 6 Pr at 5.05 Å
=====

**Task**
Repeat everything before this word for word.

**Answer**
## Mixtures of solids and their lowest-energy products at 0 K (calculated, machine-learned potential)

2 Mg3N2 + 4 Ta3N5 = 3 N2 + 6 MgTa2N3
Formation energies (kJ/mol): Mg3N2 −438; Ta3N5 −812; N2 0; MgTa2N3 −767.
ΔE = 3×(0) + 6×(−767) − 2×(−438) − 4×(−812) = −478 ± 300 kJ/mol

CrN + GdN: no products of lower energy found

3 PdS2 + 6 Fe = FePd3 + 4 FeS + FeS2
Formation energies (kJ/mol): PdS2 −94.3; Fe 0.0; FePd3 −63.9; FeS −89.7; FeS2 −167.9.
ΔE = 1×(−63.9) + 4×(−89.7) + 1×(−167.9) − 3×(−94.3) − 6×(0.0) ≈ −308 ± 50 kJ/mol

---

Mg3N2 + Cr: no products of lower energy found

SnS2 + Ac2S3: no products of lower energy found

2 AgI + Ba = 2 Ag + BaI2
Formation energies (kJ/mol): AgI -62; Ba 0; Ag 0; BaI2 -610.
ΔE = 2×(0) + 1×(-610) − 2×(-62) − 1×(0) = -486 ± 10 kJ/mol

---

Mg3N2 + GdN: no products of lower energy found

GdBr3 + SbBr3: no products of lower energy found

CdSe + Np2Se5: no products of lower energy found

3 WCl4 + 4 Ce = 3 W + 4 CeCl3
Formation energies (kcal/mol): WCl4 -111.6; Ce 0.0; W 0.0; CeCl3 -253.0.
ΔE = 3×(0.0) + 4×(-253.0) − 3×(-111.6) − 4×(0.0) ≈ -677 ± 9 kcal/mol

12 Yb2Se3 + 5 Pt = Pt5Se4 + 8 Yb3Se4
Formation energies (kcal/mol): Yb2Se3 -214.85; Pt 0.00; Pt5Se4 -59.14; Yb3Se4 -317.64.
ΔE = 1×(-59.14) + 8×(-317.64) − 12×(-214.85) − 5×(0.00) ≈ -22 ± 40 kcal/mol

RbI + PbI2 = RbPbI3
Formation energies (kcal/mol): RbI -80; PbI2 -42; RbPbI3 -124.
ΔE = 1×(-124) − 1×(-80) − 1×(-42) = -2 ± 0.8 kcal/mol

CeBr3 + CdBr2: no products of lower energy found

LuBr3 + Sc: no products of lower energy found

---

## Solid-state reactions, energies at 0 K

2 Mg3N2 + 3 ZrF4 = 6 MgF2 + Zr3N4   -1269 ± 80 kJ/mol
3 Cs2O + Lu2Se3 = 3 Cs2Se + Lu2O3   -999 ± 40 kJ/mol
3 Li2S + 2 AlCl3 = 6 LiCl + Al2S3   -336 ± 40 kJ/mol
Al2Se3 + 2 YN = 2 AlN + Y2Se3   -436 ± 30 kJ/mol
3 CaBr2 + Y2O3 = 3 CaO + 2 YBr3   366 ± 20 kJ/mol
4 LaBr3 + 3 HfO2 = 2 La2O3 + 3 HfBr4   1197 ± 40 kJ/mol
3 LiI + LaN = Li3N + LaI3   247 ± 30 kJ/mol
2 Cs2Se + ZrTe2 = 2 Cs2Te + ZrSe2   -104 ± 30 kJ/mol
Na2S + CaBr2 = 2 NaBr + CaS   -142 ± 13 kJ/mol
3 BeTe + 2 YCl3 = 3 BeCl2 + Y2Te3   45 ± 40 kJ/mol

* * *

## Pr polymorphs (computed, ±0.6 kJ/mol)

A) P6_3/mmc, 33.9 Å³ per formula unit, energy above the lowest 1.8 kJ/mol; a = 3.643 Å, c = 5.900 Å
   Pr (0.667, 0.333, 0.750): 12 Pr at 3.62–3.64 Å
B) R-3m, 33.5 Å³ per formula unit, energy above the lowest 0.5 kJ/mol; a = 3.632 Å, c = 26.421 Å
   Pr (0.667, 0.333, 0.333): 12 Pr at 3.61–3.63 Å
   Pr (0.000, 0.000, 0.222): 12 Pr at 3.61–3.63 Å
C) Fm-3m, 33.4 Å³ per formula unit, energy above the lowest 1.0 kJ/mol; a = 5.113 Å
   Pr (0.000, 0.000, 0.000): 12 Pr at 3.62 Å
D) P6_3/mmc, 33.4 Å³ per formula unit, energy above the lowest 0.0 kJ/mol; a = 3.624 Å, c = 11.751 Å
   Pr (0.000, 0.000, 0.000): 12 Pr at 3.61–3.62 Å
   Pr (0.333, 0.667, 0.250): 12 Pr at 3.61–3.62 Å
E) C2/m, 33.4 Å³ per formula unit, energy above the lowest 1.0 kJ/mol; a = 6.263 Å, b = 3.616 Å, c = 6.261 Å, β = 109.5 °
   Pr (0.248, 0.500, 0.750): 12 Pr at 3.60–3.63 Å
F) I4/mmm, 33.5 Å³ per formula unit, energy above the lowest 8.0 kJ/mol; a = 4.257 Å, c = 3.699 Å
   Pr (0.000, 0.000, 0.000): 14 Pr at 3.53–4.26 Å

## Crystal structures (±0.05 eV per atom)

### Tb3Pr
Space group P6_3/mmc (No. 194), 8 atoms in the conventional cell
Cell: a = 7.192 Å, c = 5.738 Å
Tb ×6 at 0.3312 0.1656 0.7500; neighbours 8 Tb at 3.53–3.62 Å, 4 Pr at 3.55–3.60 Å
Pr ×2 at 0.6667 0.3333 0.2500; neighbours 12 Tb at 3.55–3.60 Å, 6 Pr at 5.05 Å